Effective Code Reviews

How to foster a culture of learning through code review

Vlad Sabev
6 min readSep 26, 2023


Don’t want to read? Listen to this dude’s video, it covers most of what I have to say:

Or, since you’re here already — read on.

+++
## Bonds broken and formed (computed, gas phase, 298.15 K, bond dissociation enthalpies in kJ/mol, ±2 kJ/mol)

CC(CBr)CCc1ccccc1 + [H][H] → CCCCc1ccccc1 + CBr: ΔH -26 kJ/mol
  broken: C-C in CC(CBr)CCc1ccccc1 373, H-H in [H][H] 435
  formed: C-H in CCCCc1ccccc1 413, C-H in CBr 421
+++

💭 Which one are you?

You might be one of these people:

1️⃣ You’re sitting at your desk, your hair turning white while scrolling through your colleague Alex’s PR. You know, that Alex, the one who always shortens variable names to incomprehensible gibberish, writes zero tests, and copy-pastes 3 files with only a few lines changed instead of taking the time to write a scalable solution. Your fingers are itching to write a comment for each variable name using camelCase instead of snake_case, leave a scathing review, show everyone how it’s done!!!

-- calculated results --
~~~
Acidities, computed (isolated molecules, 298.15 K, ±0.5 kcal/mol):

**CP(C)NC(=O)N[N+](=O)[O-]**

ion formed: atom | deprotonation enthalpy (kcal/mol)
CP(C)NC(=O)[N-][N+](=O)[O-]: N | 326.4
CP(C)[N-]C(=O)N[N+](=O)[O-]: N | 339.0

**CS(=O)(=O)NC(=O)NC(=O)O**

CS(=O)(=O)[N-]C(=O)NC(=O)O: N | 312.0
CS(=O)(=O)NC(=O)NC(=O)[O-]: O | 314.9
CS(=O)(=O)NC(=O)[N-]C(=O)O: N | 325.5
[CH2-]S(=O)(=O)NC(=O)NC(=O)O: C | 339.5

**CS(=O)(=O)NC(=O)NCN**

CS(=O)(=O)[N-]C(=O)NCN: N | 329.9
CS(=O)(=O)NC(=O)[N-]CN: N | 343.0
[CH2-]S(=O)(=O)NC(=O)NCN: C | 352.7
CS(=O)(=O)NC(=O)NC[NH-]: N | 374.6

**CS(=O)(=O)NC(=O)Nc1ccco1**

CS(=O)(=O)[N-]C(=O)Nc1ccco1: N | 325.4
CS(=O)(=O)NC(=O)[N-]c1ccco1: N | 330.4
[CH2-]S(=O)(=O)NC(=O)Nc1ccco1: C | 349.2

**CS(=O)(=O)NC(N)=O**

CS(=O)(=O)[N-]C(N)=O: N | 332.3
CS(=O)(=O)NC([NH-])=O: N | 346.0
[CH2-]S(=O)(=O)NC(N)=O: C | 354.9

**CS(=O)NC(=O)NC(C)(C)C**

CS(=O)[N-]C(=O)NC(C)(C)C: N | 339.3
CS(=O)NC(=O)[N-]C(C)(C)C: N | 346.6
[CH2-]S(=O)NC(=O)NC(C)(C)C: C | 357.8
~~~
-- end --

2️⃣ You’ve taken the time with your PR — added a link to the ticket, put some nice labels, even found a fun GIF! Then Greg, your lead engineer, leaves a review asking why you didn’t “just do X”. You could kindly tell Greg that X was the first thing you tried and it didn’t work for a very good reason. But since Greg didn’t ask politely you’ll snap at him and leave snarky comments on his PRs from now on. F-ing Greg! Hey, he started it!!

3️⃣ Pull requests come and go. You just don’t care to participate. What’s all the fuss about anyway? The app seems to work. Code quality? That’s just, like, your opinion, man 🤷‍♂️

4️⃣ Your pull requests are a pleasure to review, you start discussions by asking polite questions out of genuine curiosity, you’re proactive about proposing alternatives, and open to changing your mind while also knowing how to stand your ground.

Recognize anyone you know? Maybe yourself?

✅ How to approach code reviews

You might think reviewing code is about catching bugs. Surely that is the case sometimes. Yet is that all it’s good for?

🤔 But code review keeps our code clean, and clean code is good!

If maintaining clean code was the entirety of software development I would wholeheartedly agree. Other important parts are learning and maintaining good social relationships within your team — does telling people to “do it this way” without first asking why they did it it that way really help with those?

🤷‍♂️ It’s just code, we shouldn’t be that sensitive!

If you don’t want the people you work with to be sensitive does that mean you want them to be…insensitive?

If you as a reviewer aren’t willing to have an open and reasonable discussion on the best way to do something, but say “just do it my way” then who’s really the one really being emotional about code?

😔 Okay I’m listening. What are you suggesting instead?

✅ Do ask questions and start discussions

Even the most experienced developers occasionally make mistakes or incorrect assumptions. They get tired, stressed out, or distracted.

So is leaving a comment like this really the best way to go about it?

Extract this JSON to a separate file.

Ask, don’t tell. Instead of assuming the author was being lazy or didn’t know what they were doing, try to find out what was really going on.

Caveat 1: adding a question mark or “maybe?” after your statement does not make it a real question.

Caveat 2: rephrasing your statement as “why didn’t you” or worse — “why didn’t you justdoes make it a real question, but a negative one.

How about turning it into a positive question? “Have you considered”, “have you tried”, “how about” (heeey — I used that one here), “what would happen if”, “would this idea work?”

✅ Do proactively propose solutions

Look for related documentation, articles, video, code examples, codepens, performance tests, libraries, tools. When proposing a code change — open a real code editor and try to type it out yourself first — you might find it doesn’t work out as well as you thought it would.

✅ Respect that accepting your solution is the author’s decision

Leave people express their personal coding style now and then. Your project’s code can look like it was written by the same super neat person and that’s okay. But it’s also okay if there’s some personality in there as long as everyone can understand and work with it.

Alex used a for … of loop instead of .forEach? What would happen if you let that slide and focused on whether the code does what it’s supposed to?

Here’s how to address some situations.

1️⃣ When code works well but could use small improvements

❌ Rarely request code changes

Requesting code changes (e.g. on GitHub) should be used sparingly, only as a last resort to warn everyone against obviously buggy code.

While PR authors can choose to dismiss the blocking review and merge the changes anyway, reviewers might take that as an open act of disrespect.

The red color in GitHub’s UI indicating “something’s wrong” doesn’t help either:

Getting a red-colored message from a dispassionate machine like a compiler, linter, or bot is to be expected; seeing it next to the picture of a real person you’re working closely with is another thing. Sooner or later there’s bound to be some resentment.

✅ Do leave a comment and withhold your approval until later

It costs you nothing and is completely neutral.

If the author simply ignores your comment without even acknowledging it then you might have bigger problems in your team than just “code quality”. Work on those first.

Also, if other team members don’t participate in the discussion and happily approve the PR despite your cautious comment, were the changes you wanted really that important after all?

2️⃣ When you notice incorrect formatting

❌ Don’t be a human linter

Machines are perfectly suited for linting and formatting code — they’re infinitely faster, cheaper, and more reliable in enforcing conformity than humans.

And humans program machines, turning many hours of manual human work into mere seconds.

Which job do you want to do?

✅ Do propose a lint config fix (or learn to let go)

=====
Geometry and vibrations of FCC#CC1CCC1, C7H9F, computed (isolated molecules, Å, at the energy minimum)

Harmonic vibrations (cm^-1): 13, 68, 103, 157, 264, 270, 396, 492, 560, 599, 734, 791, 884, 921, 940, 952, 1007, 1034, 1039, 1050, 1134, 1198, 1207, 1245, 1248, 1260, 1275, 1277, 1282, 1371, 1411, 1486, 1493, 1510, 1518, 2309, 3067, 3068, 3072, 3074, 3078, 3114, 3126, 3136, 3146
Zero-point energy: 373 kJ/mol
Entropy at 298.15 K (vibrations below 60 cm^-1 counted as 60): 381.7 J/(mol K)
Rotational constants (GHz): 6.035, 0.762, 0.759

17
FCC#CC1CCC1
H -0.800 3.071 -2.564
H 1.631 -1.769 2.229
C 0.348 0.032 1.747
F 0.879 2.207 -3.241
C 0.625 -1.474 1.943
C -0.482 1.222 -1.609
C -0.543 0.515 -0.631
H -0.088 -1.921 2.634
C -0.551 -0.342 0.540
H -0.382 -2.581 0.230
H -1.012 1.646 -3.601
H 1.237 0.557 1.402
H -1.576 -0.502 0.875
C -0.426 2.073 -2.789
H -0.111 0.588 2.560
H 1.051 -1.622 -0.200
C 0.201 -1.698 0.476
=====

If prettier and ESLint are okay with the code is it really worth talking about formatting? Unless it’s to discuss whether to change the lint rules long-term, I think not. This is after all why prettier exists in the first place:

By far the biggest reason for adopting Prettier is to stop all the on-going debates over styles.

And if we do decide to change the lint rules, we can do that in a separate PR instead of holding off on an important feature because there‘s no newline before that return statement.

3️⃣ When a PR has the same issue in multiple places

❌ Don’t leave a comment for each instance

This clutters the discussion timeline and spams everyone’s inbox. What if you only noticed 7 out of the 10 places this issue was present in? Would you rather automate the solution and get 100% of what you wanted in this and all future PRs, or get 70% only in this one PR?

✅ Do only leave 1 comment

Link to the other affected areas of the code, or leave instructions for the author to verify everything works on their own. Discuss long-term solutions like improving the linter configuration, building utility functions that make good practices easier to follow, or enhancing the project documentation.

And a final Do:

✅ Do stay curious and open to changing your mind

If you always insist on your own solution with no room for discourse does that mean you‘ve made up your mind forever?

Are you even the same person you were last year, or have some of your opinions changed ever so slightly? Do you want to think the exact same way a year from now, or do you want to be better?

To even have the opportunity of becoming better some day, you have to first be open to the possibility that you don’t know everything at present.

Genuine curiosity can shatter the concrete shell that judgment forms around our minds, and then willingness to learn can sprout up through the cracks.

So keep those cracks open — stay curious.

